"Questions on the British Indian Ocean Territory have long been a bilateral matter between the UK and Mauritius. "
Statement by Ambassador Matthew Rycroft, Permanent Representative to the United Nations, at the General Assembly Meeting to discuss request for an advisory opinion of the International Court of Justice on the legal consequences of the separation of the Chagos Archipelago from Mauritius in 1965.

Thank you Mr President.
Last September, Mr President, you asked the United Kingdom and Mauritius to engage in bilateral talks about the Chagos Archipelago, which the United Kingdom administers as the British Indian Ocean Territory. We have done that in good faith. Only this week, our new Minister for the United Nations, Lord Ahmad, flew to New York to continue the bilateral dialogue and to meet the Minister Mentor of Mauritius, whose eloquent speech we have just heard.
You were right, Mr President, to ask us to talk bilaterally – we should, as a rule, talk bilaterally to try to settle bilateral differences, and questions on the British Indian Ocean Territory have long been a bilateral matter between the UK and Mauritius. And we firmly hold that these questions should remain a bilateral matter.
So I regret that this issue has come to the General Assembly. It saddens us that a dispute between two UN members, two Commonwealth partners, should have reached this Chamber in this way. A more constructive path is still available and I call for the withdrawal of this draft resolution to keep that path open.
Despite the terms of the draft resolution, this is not a matter of decolonisation. Mauritius became independent in 1968, through mutual agreement between the Council of Ministers of Mauritius and the UK Government. In separate talks with the Council of Ministers, Mauritius had earlier accepted the detachment of the Chagos Archipelago: an agreement that Mauritius continued to respect until the 1980s. The General Assembly has not discussed this matter for decades.
(calculated results from elsewhere)
<<<
Reaction enthalpies from bond strengths (computed, gas phase, 298.15 K, bond dissociation enthalpies in kJ/mol, from a machine-learned potential, ±2 kJ/mol)

CC(C)(C)CC(N)CC(F)(F)F + hydrogen, [H][H] -> CC(C)(C)CCCC(F)(F)F + ammonia, N
Broken: C-N in CC(C)(C)CC(N)CC(F)(F)F 349, H-H in hydrogen, [H][H] 435
Formed: C-H in CC(C)(C)CCCC(F)(F)F 414, N-H in ammonia, N 449
ΔH = 784 - 863 = -79 kJ/mol

O=Cc1cc(CO)on1 + hydrogen chloride, Cl -> O=Cc1cc(C(O)Cl)on1 + hydrogen, [H][H]
Broken: C-H in O=Cc1cc(CO)on1 350, Cl-H in hydrogen chloride, Cl 431
Formed: C-Cl in O=Cc1cc(C(O)Cl)on1 287, H-H in hydrogen, [H][H] 435
ΔH = 781 - 722 = 59 kJ/mol
>>>
-- end --
And yet, here we are today, returning to this issue. Just think: how many other bilateral disputes left over from history could be brought before the General Assembly in this way? The present draft resolution could set a precedent that many of you in this hall could come to regret.
We do not doubt the right of the General Assembly to ask the ICJ for an advisory opinion on any legal question. But the fact that the General Assembly has not concerned itself with this matter for decades shows that today’s debate has been called for other reasons.
Put simply, Mr President, the request for an advisory opinion is an attempt by the Government of Mauritius to circumvent a vital principle: the principle that a State is not obliged to have its bilateral disputes submitted for judicial settlement without its consent. And let me be clear: we do not and we would not give that consent, because we are clear about what was agreed with Mauritius.
If the draft resolution were passed, the Court would, of course, have to decide whether it could properly respond to the request. Our view is that it could not do so, as it concerns a bilateral dispute between two member states.
Many of you here today have told us privately that you too see this as bilateral business and have urged us to use bilateral means to resolve it. So in turn, let me urge all of you who have told us this – and not only you – to vote against the draft resolution today. In particular, any of you planning to abstain because this is bilateral, please vote no precisely because this is bilateral.
We have made every constructive effort to engage and encourage the Government of Mauritius not to proceed with this plenary meeting today. Precisely because it is a bilateral matter, we entered into bilateral talks in good faith, determined to make them work.
Since September, we have had three substantive rounds of talks, and as I said we held discussions with Mauritius at Ministerial level here in New York this week. Despite every effort by the UK, we have not yet succeeded in bridging the differences between us. I regret this, but we remain committed to bilateral discussion.
This Assembly should also know that we have made significant offers to Mauritius. In 1965, we made a binding commitment to cede sovereignty of the Chagos Archipelago to Mauritius, when the archipelago is no longer needed for defence purposes. In the recent bilateral talks, our offers to Mauritius signalled very clearly that we acknowledge Mauritius’s long-term interest in the archipelago. And we used the talks to try to increase mutual confidence between us, on those very matters that divide us.
So we offered, without prejudice to our sovereignty, a framework for the joint management, in environment and scientific study, of all the islands of the territory except for Diego Garcia. And we offered strategic and tactical forms of bilateral security co-operation. These offers were relevant to the dispute and were seriously made. I regret that Mauritius did not engage on them, because they could have made a big difference to our mutual confidence, and they would give Mauritius a more tangible and direct stake in the archipelago than it has ever had.
It was a surprise to us, Mr President, to see that the draft Resolution links the former inhabitants of the Chagos Archipelago, the Chagossians, with our sovereignty. It’s a surprise, because Mauritius has not made more than a passing reference to the cause of Chagossians during all our bilateral talks. The Mauritian focus throughout the talks was its demand for a transfer of sovereignty.
Pasted in at this point: a table of results
/*
Vibrations of C/N=C(/CNC(C)=O)Cc1ccccc1, C12H16N2O (computed, isolated molecules, harmonic):

Frequencies (harmonic, cm-1): 18, 20, 42, 51, 58, 98, 109, 112, 200, 207, 238, 256, 273, 342, 371, 408, 459, 473, 496, 523, 590, 621, 628, 655, 678, 708, 744, 813, 837, 857, 903, 949, 984, 987, 996, 1006, 1008, 1019, 1051, 1062, 1083, 1101, 1112, 1137, 1169, 1174, 1197, 1203, 1216, 1239, 1254, 1274, 1319, 1344, 1369, 1393, 1414, 1437, 1480, 1481, 1487, 1490, 1491, 1503, 1519, 1534, 1547, 1633, 1653, 1721, 1740, 3015, 3023, 3037, 3038, 3058, 3081, 3091, 3130, 3141, 3151, 3170, 3173, 3188, 3197, 3209, 3602
Zero-point energy: 164.2 kcal/mol
Entropy at 298.15 K (vibrations below 60 cm^-1 counted as 60): 531.0 J/(mol K)
Rotational constants (GHz): 1.326, 0.260, 0.246
*/
Nevertheless, the welfare of Chagossians is an extremely important matter and a real concern to us, and I want to be clear about my Government’s position.
Like successive Governments before it, the present UK Government has expressed sincere regret about the manner in which Chagossians were removed from the British Indian Ocean Territory in the late 1960s and early 1970s. And we have shown that regret through practical action and support for the Chagossians ever since. In 1973, the then British Government gave funds directly to the Government of Mauritius to assist with their resettlement. In 1982, a further payment was made through a trust fund.
More recently, we have considered very closely the matter of resettlement. We commissioned an independent feasibility study and undertook a public consultation. These found that there is an aspiration among some Chagossian communities for resettlement, but demand appears to fall substantially when those consulted understand more about the likely conditions of civilian life on what are very remote and low-lying islands.
The Government has considered all the available information and has decided against resettlement on the grounds of feasibility; cost; and defence and security interests. While we have ruled out resettlement, we are determined to address the Chagossians’ desire for better lives; their desire for connections with the territory. So, we are implementing a 50 million US dollar support package, which is being designed to improve Chagossian livelihoods in the communities where they now live: in Mauritius, the Seychelles and the UK.
/*
# Bond dissociation enthalpies (computed, gas phase, 298.15 K, from a machine-learned potential, ±2 kJ/mol)

## NC(=O)CNC(=O)OCCl

bond: radicals formed | bond dissociation enthalpy (kJ/mol)
N-H: [NH]C(=O)CNC(=O)OCCl + [H] | 482.7
N-H: NC(=O)C[N]C(=O)OCCl + [H] | 460.7
C-N: [NH]CC(N)=O + O=[C]OCCl | 426.7
C-N: [NH2] + O=[C]CNC(=O)OCCl | 423.1
C-H: NC(=O)CNC(=O)O[CH]Cl + [H] | 415.0
C-O: NC(=O)CN[C]=O + [O]CCl | 405.2
C-N: [CH2]C(N)=O + [NH]C(=O)OCCl | 397.6
C-H: NC(=O)[CH]NC(=O)OCCl + [H] | 365.6
C-O: NC(=O)CNC([O])=O + [CH2]Cl | 365.4
C-C: N[C]=O + [CH2]NC(=O)OCCl | 349.8
C-Cl: [CH2]OC(=O)NCC(N)=O + [Cl] | 347.3

## NC(=O)CNC(=O)OCF

C-F: [CH2]OC(=O)NCC(N)=O + [F] | 484.1
N-H: [NH]C(=O)CNC(=O)OCF + [H] | 474.5
N-H: NC(=O)C[N]C(=O)OCF + [H] | 461.2
C-H: NC(=O)CNC(=O)O[CH]F + [H] | 428.2
C-N: [NH]CC(N)=O + O=[C]OCF | 424.5
C-N: [NH2] + O=[C]CNC(=O)OCF | 422.7
C-O: NC(=O)CNC([O])=O + [CH2]F | 398.3
C-O: NC(=O)CN[C]=O + [O]CF | 398.1
C-N: [CH2]C(N)=O + [NH]C(=O)OCF | 397.7
C-H: NC(=O)[CH]NC(=O)OCF + [H] | 365.7
C-C: N[C]=O + [CH2]NC(=O)OCF | 343.9

## NC(=O)COC(=O)NCC(=O)O

N-H: [NH]C(=O)COC(=O)NCC(=O)O + [H] | 481.2
O-H: NC(=O)COC(=O)NCC([O])=O + [H] | 469.2
C-O: NC(=O)COC(=O)NC[C]=O + [OH] | 464.6
N-H: NC(=O)COC(=O)[N]CC(=O)O + [H] | 455.4
C-N: NC(=O)CO[C]=O + [NH]CC(=O)O | 433.5
C-N: [NH2] + O=[C]COC(=O)NCC(=O)O | 423.5
C-O: NC(=O)C[O] + O=[C]NCC(=O)O | 414.7
C-H: NC(=O)[CH]OC(=O)NCC(=O)O + [H] | 396.6
C-N: [NH]C(=O)OCC(N)=O + [CH2]C(=O)O | 391.0
C-C: [CH2]NC(=O)OCC(N)=O + O=[C]O | 365.3
C-C: N[C]=O + [CH2]OC(=O)NCC(=O)O | 364.5
C-O: [CH2]C(N)=O + [O]C(=O)NCC(=O)O | 363.7
C-H: NC(=O)COC(=O)N[CH]C(=O)O + [H] | 359.8


Calculated enthalpies of isomers (isolated molecules, 298.15 K, machine-learned potential, ±1.2 kJ/mol)

**C10H11ClF2N6OS**

{"isomer": "NCc1cnnn1/C=C\\[C@@H](F)[C@@H](Cl)Oc1nsc(F)c1N", "enthalpy_above_the_lowest_of_these_kj_per_mol": 0.0}
{"isomer": "NCc1cnnn1/C=C\\[C@@H](F)[C@H](Cl)Oc1nsc(F)c1N", "enthalpy_above_the_lowest_of_these_kj_per_mol": 2.1}
{"isomer": "NCc1cnnn1/C=C/[C@@H](F)[C@H](Cl)Oc1nsc(F)c1N", "enthalpy_above_the_lowest_of_these_kj_per_mol": 2.3}
{"isomer": "NCc1cnnn1/C=C/[C@@H](F)[C@@H](Cl)Oc1nsc(F)c1N", "enthalpy_above_the_lowest_of_these_kj_per_mol": 4.0}

**C8H17NO2Si**

{"isomer": "CC(=O)N/C=C(\\O)C[Si](C)(C)C", "enthalpy_above_the_lowest_of_these_kj_per_mol": 0.0}
{"isomer": "CC(=O)N/C=C(/O)C[Si](C)(C)C", "enthalpy_above_the_lowest_of_these_kj_per_mol": 21.6}

**C11H10N2O4S**

{"isomer": "CS[C@@H]1C(=O)NC(=O)[C@H]1c1ccc([N+](=O)[O-])cc1", "enthalpy_above_the_lowest_of_these_kj_per_mol": 0.0}
{"isomer": "CS[C@@H]1C(=O)NC(=O)[C@@H]1c1ccc([N+](=O)[O-])cc1", "enthalpy_above_the_lowest_of_these_kj_per_mol": 2.7}
*/
-- end --
We have already consulted Chagossian groups in all three countries and will continue to do so.
As I say, Mr President, the Mauritian focus throughout the talks has not been the Chagossians, but Mauritius’s claim for sovereignty over the Chagos Archipelago. The Government of Mauritius has repeatedly pressed us to specify a date for the transfer of sovereignty. We have explained to them why we cannot do this. We made an agreement in 1965 and the UK is standing by that agreement.
We created the British Indian Ocean Territory for defence purposes, and in 1966, concluded an agreement with the United States of America for joint defence use of the territory. The extensive facilities that have since been established, are primarily used as a forward operating location for aircraft and ships, and they make an essential contribution to regional and global security and stability. Moreover, they contribute to guaranteeing the security of the Indian Ocean itself, from which all neighbouring states benefit, including Mauritius. The facilities play a critical role in combating some of the most difficult and urgent problems of the 21st century, such as terrorism, international criminality, piracy and instability in its many forms.
Our current agreement with the United States lasts until 2036. We cannot, 19 years away, predict exactly what our defence purposes will require beyond that date. We should not and will not make arbitrary, or ill-informed, or premature decisions. We cannot gamble with the future of regional and global security. Mauritius’s attempted assurances on the base’s future lack credibility. In contrast, the UK stands by its commitment. When we no longer need the territory for defence purposes, sovereignty will pass. That, by the way, is exactly what we did in relation to the very similar agreement reached with the Seychelles in 1965. We ceded sovereignty of islands to the Seychelles when we no longer needed them for defence purposes.
In our dealings with Mauritius, we have tried to set out bilateral relations on a positive, future path, rather than focus on the past. But we should be clear about the past. The simple fact is that we negotiated the detachment of the Chagos Archipelago with the elected representatives of Mauritius – the same people with whom we were, separately, negotiating the independence of Mauritius. The representatives of the Mauritian people had authority to negotiate with us in both negotiations, and in both cases they reached agreements with us.
On the detachment of the Chagos Archipelago, they negotiated first, compensation, which we paid; second, various rights for Mauritius; and third, this long-term commitment to cede the islands to Mauritius, when no longer needed for our defence purposes.
Our promise to cede sovereignty of the islands to Mauritius, when they are no longer needed for defence purposes, is not a sign that we lack confidence in our sovereignty. On the contrary, we were and we remain confident about our sovereignty. In its recent Arbitral Award, the UNCLOS Tribunal found that it had no jurisdiction to rule on Mauritius’s sovereignty claim – contrary to what Mauritius has sought to imply in its notes to members of this Assembly.
In 1965, we undertook to cede the territory in due course because we were setting it up for a specific purpose but could envisage a future situation in which the territory might no longer make a useful contribution to defence purposes. That moment has not yet come. The base is playing a vital role.
Until the moment does come and subsequently, we want to enjoy positive, and friendly, and constructive relations with the people and with the Government of Mauritius. We have much in common and many reasons to work together. For our part, we are always willing to sit down and talk to our partners about contentious, bilateral matters that divide us. Although our efforts so far have not been successful, I repeat that offer now to the Government of Mauritius. This is a bilateral matter for bilateral talks. It is not a matter for an advisory opinion to be given to the General Assembly.
The United Kingdom has always been and continues to be a strong upholder of international law. We are not opposing this Resolution because we have changed our principles, nor because we believe the rule of law does not apply in this case, rather we oppose this Resolution because referring a bilateral dispute to the ICJ is not the appropriate course of action.
So in conclusion, Mr President, for all of these reasons, we strongly oppose the draft Resolution. A request for an advisory opinion would be a distraction and, I fear, an obstacle to the path of bilateral talks, which is our preferred course of action. And it would set a terrible precedent, both for this Assembly and for the Court. If Mauritius will not withdraw it, I urge members to vote against the resolution.
Thank you Mr President.